6 Strong Arguments in Favor of the Traditional Classroom
“The traditional classroom is dead”.
This is the crowd chant since learning systems moved online due to the Covid-19 pandemic.
The current pandemic forced many activities to shift to cyberspace, including the traditional classroom. Fortunately, most communities were familiar with digital learning technologies when the lockdowns started. Various platforms were available at their disposal. Even if the teacher and learner weren’t physically together it was possible to connect with each other. All was well and good once again, right?
Not exactly.
It has been one year since my school moved all classes to online platforms. I am yet to be convinced that this is a replacement for the traditional classroom environment. I am a big fan of using lesson videos in teaching. And my firm belief is it should be used only as a supplemental tool in classroom teaching. Never as a replacement for the teacher themself.
Here is why:
Table of Contents
[1] Reusing content every year can be made interesting in a traditional classroom.

I have been teaching for the last 20 years. When you do anything for that many years, you run the risk of being stuck in a rut. ‘Teacher Burnout’ is a reality and is something I have been trying hard to escape from.
When a teacher repeats the same content year after year without any change in methods — that’s when things get spiritless.
Old content can be reused in many interesting ways. Newer, better examples can be used to clarify a concept rather than the same old one getting reused. Students change every year. The teacher can use innovative classroom exercises with the involvement of a different set of students.
As opposed to this, the use of video lectures has the risk of turning boring for students. A study conducted by Dr. Scott Jensen from University of The Pacific showed 22% of students had the opinion the video lecture class was boring and they were easily distracted. A whopping 68% of students said in-class lectures were interactive and kept their attention.
A teacher can create more engaging learning experiences than provided by reusing the same old video. Yes, the content of the video can be updated but the resources involved would be much more for the same outcome, when compared to classroom teaching.
[2] Live lecture in the traditional classroom vs. ‘dead lecture’ in videos

<<<
## Effects of one substituent, calculated (isolated molecules, 298.15 K, machine-learned potential, ±0.5 kcal/mol)

### Addition of methanol to the carbonyl group with CO

substituent	molecule	product	reaction enthalpy (kcal/mol)
nitro	C#CC(O)C(=O)C[N+](=O)[O-]	C#CC(O)C(O)(C[N+](=O)[O-])OC	-15.9
propynyl	C#CC(O)C(=O)CC#CC	C#CC(O)C(O)(CC#CC)OC	-12.1
H	C#CC(O)C(C)=O	C#CC(O)C(C)(O)OC	-11.1
isopropenyl	C#CC(O)C(=O)CC(=C)C	C#CC(O)C(O)(CC(=C)C)OC	-11.0
4-fluorophenyl	C#CC(O)C(=O)Cc1ccc(F)cc1	C#CC(O)C(O)(Cc1ccc(F)cc1)OC	-10.2
benzyl	C#CC(O)C(=O)CCc1ccccc1	C#CC(O)C(O)(CCc1ccccc1)OC	-8.8

### Bond dissociation enthalpy

substituent	molecule	product	bond dissociation enthalpy (kcal/mol)
acetyl	COC(O)(CO)C(C)=O	C[O] + CC(=O)[C](O)CO	75.7
cyano	COC(O)(C#N)CO	C[O] + N#C[C](O)CO	81.8
dimethylphosphino	COC(O)(CO)P(C)C	C[O] + CP(C)[C](O)CO	83.5
trifluoromethyl	COC(O)(CO)C(F)(F)F	C[O] + OC[C](O)C(F)(F)F	89.2
methyl	COC(C)(O)CO	C[O] + C[C](O)CO	90.5
H	COC(O)CO	C[O] + O[CH]CO	90.8

substituent	molecule	product	bond dissociation enthalpy (kcal/mol)
vinyl	C=CCC(C)C=C	C=CC[C](C)C=C + [H]	83.3
formyl	C=CCC(C)C=O	C=CC[C](C)C=O + [H]	86.3
ethynyl	C#CC(C)CC=C	C#C[C](C)CC=C + [H]	87.0
phenyl	C=CCC(C)c1ccccc1	C=CC[C](C)c1ccccc1 + [H]	87.1
acetyl	C=CCC(C)C(C)=O	C=CC[C](C)C(C)=O + [H]	88.4
azidocarbonyl	C=CCC(C)C(=O)N=[N+]=[N-]	C=CC[C](C)C(=O)N=[N+]=[N-] + [H]	89.1
azido	C=CCC(C)N=[N+]=[N-]	C=CC[C](C)N=[N+]=[N-] + [H]	90.0
cyano	C=CCC(C)C#N	C=CC[C](C)C#N + [H]	90.3
carboxy	C=CCC(C)C(=O)O	C=CC[C](C)C(=O)O + [H]	90.4
amino	C=CCC(C)N	C=CC[C](C)N + [H]	90.6
methoxycarbonyl	C=CCC(C)C(=O)OC	C=CC[C](C)C(=O)OC + [H]	90.8
dimethylamino	C=CCC(C)N(C)C	C=CC[C](C)N(C)C + [H]	91.5
carbamoyl	C=CCC(C)C(N)=O	C=CC[C](C)C(N)=O + [H]	91.7
methylthio	C=CCC(C)SC	C=CC[C](C)SC + [H]	92.0
mercapto	C=CCC(C)S	C=CC[C](C)S + [H]	92.7
hydroxy	C=CCC(C)O	C=CC[C](C)O + [H]	93.9
nitro	C=CCC(C)[N+](=O)[O-]	C=CC[C](C)[N+](=O)[O-] + [H]	93.9
acetamido	C=CCC(C)NC(C)=O	C=CC[C](C)NC(C)=O + [H]	94.1
dimethylphosphoryl	C=CCC(C)P(C)(C)=O	C=CC[C](C)P(C)(C)=O + [H]	94.8
methoxy	C=CCC(C)OC	C=CC[C](C)OC + [H]	95.1
nitroamino	C=CCC(C)N[N+](=O)[O-]	C=CC[C](C)N[N+](=O)[O-] + [H]	95.5
cyclopropyl	C=CCC(C)C1CC1	C=CC[C](C)C1CC1 + [H]	96.0
chloro	C=CCC(C)Cl	C=CC[C](C)Cl + [H]	96.3
methylsulfonyl	C=CCC(C)S(C)(=O)=O	C=CC[C](C)S(C)(=O)=O + [H]	96.9
tert-butyl	C=CCC(C)C(C)(C)C	C=CC[C](C)C(C)(C)C + [H]	96.9
isopropyl	C=CCC(C)C(C)C	C=CC[C](C)C(C)C + [H]	97.0
benzyl	C=CCC(C)Cc1ccccc1	C=CC[C](C)Cc1ccccc1 + [H]	97.0
bromo	C=CCC(C)Br	C=CC[C](C)Br + [H]	97.2
methyl	C=CCC(C)C	C=CC[C](C)C + [H]	97.3
ethyl	C=CCC(C)CC	C=CC[C](C)CC + [H]	97.3
hydroxymethyl	C=CCC(C)CO	C=CC[C](C)CO + [H]	97.4
aminomethyl	C=CCC(C)CN	C=CC[C](C)CN + [H]	97.5
nitrosooxy	C=CCC(C)ON=O	C=CC[C](C)ON=O + [H]	97.7
fluoro	C=CCC(C)F	C=CC[C](C)F + [H]	98.3
H	C=CCCC	C=CC[CH]C + [H]	99.0
trifluoromethyl	C=CCC(C)C(F)(F)F	C=CC[C](C)C(F)(F)F + [H]	99.6
acetoxy	C=CCC(C)OC(C)=O	C=CC[C](C)OC(C)=O + [H]	99.7


Computed conformers (gas phase, atoms numbered as in the SMILES, hydrogens last, machine-learned potential, ±0.1 kcal/mol)

**O=C(CCC(=O)B(O)O)OC(F)(F)F**

conformer,shape,energy above the lowest (kcal/mol)
1,O1-C2-C3-C4 1°; C2-C3-C4-C5 74°; C3-C4-C5-O6 66°; C4-C5-B7-O8 -152°; C5-B7-O8-H19 -5°; hydrogen bond O9-H···O1 2.00 Å,0.00
2,O1-C2-C3-C4 96°; C2-C3-C4-C5 -64°; C3-C4-C5-O6 -90°; C4-C5-B7-O8 5°; C5-B7-O8-H19 -177°,0.09
3,O1-C2-C3-C4 110°; C2-C3-C4-C5 167°; C3-C4-C5-O6 103°; C4-C5-B7-O8 175°; C5-B7-O8-H19 0°; hydrogen bond O8-H···O6 2.28 Å,4.10
>>>

I believe it is called a ‘live’ lecture due to the interactive nature of the activity. When the teacher and student are physically together, learner doubts can be cleared better. Nobody can deny that knowledge is seldom gained in a one-way transfer of thoughts. In this sense, the traditional classroom is a fertile ground for the germination of new ideas. The zestful articulation of the teacher has always captured the imagination of students.
The video lecture is pre-recorded content being played without any interactivity by the learner — unless you would call pressing Play, Pause, Stop, Rewind as interaction.
This is what Dr. Scott Jensen says in the concluding remarks of his study which compared in-class and online video lectures:
“Although the idea of viewing class lectures online is appealing to students, in practice, students report problems with staying motivated to view the lectures, and in fact significant decreases in both class attendance and accessing of the online content were witnessed.”
Dr. Scott Jensen, University of The Pacific
Inside a classroom, several exchanges occur between the teacher and the student, between the teacher and classmates, between the student and classmates. All have an impact on the learning outcomes of the student.
[3] The positive impact of peers in traditional classrooms.

The social and physical interaction in the traditional classroom has a huge impact on the learner. Any gaps in one’s understanding can be bridged by classmates. A student could be influenced by classmates who perform well in class.
A study has revealed that such behavior is contagious. A student may adjust his or her effort level upward in the current period when surrounded by peers with high effort levels. Thus, in-person classes help academically weaker students benefit from stronger peers. Students of traditional instructional methods enjoy many benefits over those of digital learning.
- They get encouragement from classmates
- Students in a traditional classroom study faster than students who study alone.
- They get exposed to different methods of study from peers.
- They reinforce their own learning when they teach classmates
- There is lesser chance of procrastination
Students who watch lesson videos wouldn’t verbalize ideas and concepts as those in a traditional classroom. Research has pointed out that such learners experience difficulties even leading to distress and depression.
[4] Traditional classrooms can be customized for individual learner differences.

Learning is primarily a socio-cognitive process. Therefore, how each person internalizes their educational experience depends on many factors unique to each. Understanding each student’s individual characteristics will help to devise effective methods for each. The traditional classroom teaching method has been doing this successfully.
E-learning may not be equally beneficial for all. In fact, many would feel bored or intimidated by them. Students with low self-regulatory skills would not benefit from such learning. In such a learning environment students often find themselves lacking the motivation to carry on.
There is a higher drop-out rate for such courses than the traditional ones. One reason is, it doesn’t have a mechanism to evaluate learner differences. Yet another is the absence of customized solutions.
[5] Digital learning systems are less pocket-friendly in comparison to traditional classrooms.

The piece is interrupted here by numbers from a calculation:
~~~
Relaxed molecules, computed positions (Å). Atoms in no particular order

atom x y z
H1 3.824 0.087 -2.304
O2 0.460 0.991 0.213
H3 -2.330 0.406 2.927
C4 -0.525 0.744 1.104
C5 1.866 0.382 -1.582
N6 0.446 1.189 -3.376
H7 0.120 2.004 -3.876
H8 0.774 0.528 -4.066
O9 -2.950 -1.628 4.247
H10 -0.113 -0.343 -1.246
O11 -1.411 -2.626 2.962
H12 -1.072 -1.239 0.622
C13 -2.302 -0.479 2.291
C14 0.778 -0.083 -0.669
H15 1.099 -0.952 -0.090
C16 -1.240 -0.375 1.245
H17 -0.686 1.605 1.742
H18 2.453 1.870 -2.984
C19 3.048 -0.234 -1.621
C20 -2.137 -1.691 3.170
C21 1.542 1.548 -2.471
H22 1.198 2.376 -1.851
H23 3.268 -1.070 -0.971
H24 -3.297 -0.566 1.847
H25 -2.812 -2.447 4.738

Bonds of each atom but hydrogen, with their lengths:
O2: C4 1.351, C14 1.426
C4: O2 1.351, C16 1.335, H17 1.084
C5: C14 1.495, C19 1.333, C21 1.502
N6: H7 1.010, H8 1.010, C21 1.466
O9: C20 1.351, H25 0.965
O11: C20 1.202
C13: H3 1.090, C16 1.494, C20 1.506, H24 1.093
C14: O2 1.426, C5 1.495, H10 1.093, H15 1.092
C16: C4 1.335, H12 1.078, C13 1.494
C19: H1 1.082, C5 1.333, H23 1.082
C20: O9 1.351, O11 1.202, C13 1.506
C21: C5 1.502, N6 1.466, H18 1.094, H22 1.090

Double bonds: C4=C16, C5=C19, O11=C20

C4=C16 E: O2 and C13 on opposite sides

SMILES: C=C(CN)CO/C=C/CC(=O)O

Atoms in the order of the SMILES: C19, C5, C21, N6, C14, O2, C4, C16, C13, C20, O11, O9

atom x y z
C1 -2.200 -0.227 -0.563
C2 -1.309 0.946 -0.194
C3 1.446 -0.942 1.489
H4 -1.862 1.629 0.460
Cl5 2.928 -0.659 -0.781
C6 -0.874 1.734 -1.431
H7 -2.507 -0.784 0.319
H8 0.589 1.337 0.871
H9 1.934 -0.026 1.843
C10 2.384 -1.695 0.570
C11 -0.085 0.527 0.563
N12 0.192 -0.685 0.816
H13 1.249 -1.585 2.350
H14 -0.238 2.579 -1.166
H15 -1.743 2.117 -1.964
H16 -0.313 1.089 -2.107
H17 -1.666 -0.915 -1.217
H18 1.884 -2.551 0.127
H19 3.279 -2.014 1.097
H20 -3.088 0.129 -1.085

Bonds of each atom but hydrogen, with their lengths:
C1: C2 1.519, H7 1.087, H17 1.089, H20 1.090
C2: C1 1.519, H4 1.095, C6 1.530, C11 1.499
C3: H9 1.097, C10 1.514, N12 1.446, H13 1.093
Cl5: C10 1.787
C6: C2 1.530, H14 1.090, H15 1.089, H16 1.090
C10: C3 1.514, Cl5 1.787, H18 1.086, H19 1.087
C11: C2 1.499, H8 1.098, N12 1.269
N12: C3 1.446, C11 1.269

Double bond: C11=N12

C11=N12 E: C2 and C3 on opposite sides

SMILES: CC(C)/C=N/CCCl

Atoms in the order of the SMILES: C6, C2, C1, C11, N12, C3, C10, Cl5

atom x y z
O1 -0.177 1.782 -0.569
O2 -1.776 -0.378 -1.086
H3 2.156 2.048 0.200
C4 -0.843 -1.034 -0.294
H5 -1.442 0.524 -1.217
C6 0.396 1.054 0.229
C7 -0.287 -0.158 0.820
H8 -1.357 -1.899 0.128
N9 1.654 1.306 0.654
H10 0.393 -0.745 1.435
H11 2.173 0.609 1.152
H12 -1.112 0.187 1.441
O13 0.281 -1.457 -1.042
H14 -0.059 -1.838 -1.855

Bonds of each atom but hydrogen, with their lengths:
O1: C6 1.223
O2: C4 1.389, H5 0.971
C4: O2 1.389, C7 1.522, H8 1.091, O13 1.415
C6: O1 1.223, C7 1.512, N9 1.352
C7: C4 1.522, C6 1.512, H10 1.089, H12 1.089
N9: H3 1.004, C6 1.352, H11 1.002
O13: C4 1.415, H14 0.960

Double bond: O1=C6

SMILES: NC(=O)CC(O)O

Atoms in the order of the SMILES: N9, C6, O1, C7, C4, O13, O2

atom x y z
H1 -1.348 1.683 -3.123
H2 -0.399 -2.904 0.173
C3 1.067 -0.032 1.126
C4 -0.560 -0.139 -2.379
H5 -0.174 1.848 -1.799
O6 0.643 -0.691 -2.097
H7 2.098 -0.334 1.001
H8 -1.756 3.335 2.245
C9 -0.858 2.872 2.651
O10 -1.593 -0.753 -2.329
H11 -1.032 2.694 3.713
C12 -1.565 0.756 1.481
C13 -1.279 -0.451 0.858
C14 0.576 -2.023 -1.604
N15 1.895 -2.543 -1.386
C16 0.331 -2.131 -0.063
H17 -0.037 3.581 2.565
H18 0.401 1.462 -3.417
C19 0.775 1.174 1.753
~~~
-- end --

A video lesson needs to be created by transferring the ideas from the teacher’s mind onto a visual medium. This involves the teacher being recorded while he or she delivers the lecture, either by self or by another person.
While creating the lesson, care has to be taken regarding the fair use of copyrighted material. Legal owners of images, videos, and audio needs to be remunerated before they can be used.
In the future when the content requires updating, the above needs to be repeated. E-learning systems require the existence of infrastructures such as high bandwidth networks, fast computers, and other necessary digital devices. All this would involve quite some investment of time, money, and effort. Needless to say, developing countries would prefer traditional classroom teaching as it is more pocket-friendly.
“Inequalities in digital readiness hamper the ability of large parts of the world to take advantage of technologies that help us cope with the coronavirus pandemic by staying at home.”
Shamika Sirimanne (Director of Technology and Logistics, UNCTAD)
[6] E-learners have a higher chance of distraction than the traditional classroom student .

<<<
**Calculated isomers (gas phase, 298.15 K)**

C9H12O2 (±0.2 kcal/mol):

| isomer | enthalpy above the lowest of these (kcal/mol) |
| --- | --- |
| CC(=O)C/C=C/C=C/[C@@H]1CO1 | 0.0 |
| CC(=O)C/C=C\C=C\[C@@H]1CO1 | 0.2 |
| CC(=O)C/C=C/C=C\[C@@H]1CO1 | 0.9 |
| CC(=O)C/C=C\C=C/[C@@H]1CO1 | 0.9 |

C15H16N4O4S (±1 kcal/mol):

| isomer | enthalpy above the lowest of these (kcal/mol) |
| --- | --- |
| CC(=O)N[C@@H]1C[C@@H]1C(=O)Nc1ccnc2cncc(S(C)(=O)=O)c12 | 0.0 |
| COC(=O)[C@@H]1c2ccnc(OC)c2CC[C@H]1C(=O)Nc1cnns1 | 1.7 |
>>>

Let us say while reading this article your phone beeps. As usual, you will check the message and even send a reply. Maybe a roommate, family member, or the cat grabs your attention. You interact with them and eventually get back to reading. Some would call this behavior multi-tasking. In education, it is known as ‘Distracted Learning’. Here is a study if you need more information on this.
A student engaging in activities unrelated to the subject being learned is a big problem. If attention is divided during the learning process, it would affect the long-term retention of information. It could lead to knowledge with less application possibility. Switching back and forth between different tasks causes mental fatigue and leads to negative student performance.
“Evidence from psychology, cognitive science, and neuroscience suggests that when students multitask while doing schoolwork, their learning is far spottier and shallower than if the work had their full attention. They understand and remember less, and they have greater difficulty transferring their learning to new contexts. So detrimental is this practice that some researchers are proposing that a new prerequisite for academic and even professional success — the new marshmallow test of self-discipline — is the ability to resist a blinking inbox or a buzzing phone.”
Annie Murphy Paul
In a traditional classroom, chances of the student getting carried away by distractions are comparatively less due to the teacher’s presence and other students. Many times, students who rely on lesson videos may find themselves studying alone regularly. In this situation, there are more chances of succumbing to distractions.
# Conclusion
Can the video lecture — or any digital learning system — eliminate the traditional classroom learning?
Video lecture has an important place in learning, no doubt. Watching ‘lecture capture recording’ along with live lectures is known to give good results. It can be well used to supplement classroom teaching. Thus, it is not more than a tool in the hands of a good teacher.
The best education system is one that embraces individual differences, encompasses all income brackets, and enthuses all students to achieve more. Can any of the present digital learning systems claim to do this?
I don’t think so.
Until then, the teacher and the students have to meet in a brick-and-mortar classroom.
Further Reading: How to Become a Good Writer – The Complete Beginner’s Guide